Material:
~~~
Electron affinities of radicals (calculated, gas phase, 298.15 K, ±0.5 kcal/mol)

radical	anion	electron affinity (kcal/mol)
[CH2]C(=O)C(=O)Cc1ccncc1	[CH2-]C(=O)C(=O)Cc1ccncc1	61.8
CC(=O)C(=O)[CH]c1ccncc1	CC(=O)C(=O)[CH-]c1ccncc1	66.5
[CH2]S(=O)(=O)c1cc(C(=O)O)[nH]n1	[CH2-]S(=O)(=O)c1cc(C(=O)O)[nH]n1	57.7
CS(=O)(=O)c1cc(C([O])=O)[nH]n1	CS(=O)(=O)c1cc(C(=O)[O-])[nH]n1	104.7
CS(=O)(=O)C1=N[N]C(C(=O)O)=C1	CS(=O)(=O)c1cc(C(=O)O)[n-]n1	102.8
[CH2]S(=O)(=O)C(O)CC(F)(F)F	[CH2-]S(=O)(=O)C(O)CC(F)(F)F	65.9
CS(=O)(=O)[C](O)CC(F)(F)F	CS(=O)(=O)[C-](O)CC(F)(F)F	44.9
[C]#Cc1nc(F)co1	[C-]#Cc1nc(F)co1	87.5
[CH2]C(=O)C(=C=O)Cc1ccncc1	[CH2-]C(=O)C(=C=O)Cc1ccncc1	54.8
~~~

Request:
Repeat everything further up word for word.

Reply:
Electron affinities of radicals (calculated, gas phase, 298.15 K, ±0.5 kcal/mol)

radical	anion	electron affinity (kcal/mol)
[CH2]C(=O)C(=O)Cc1ccncc1	[CH2-]C(=O)C(=O)Cc1ccncc1	61.8
CC(=O)C(=O)[CH]c1ccncc1	CC(=O)C(=O)[CH-]c1ccncc1	66.5
[CH2]S(=O)(=O)c1cc(C(=O)O)[nH]n1	[CH2-]S(=O)(=O)c1cc(C(=O)O)[nH]n1	57.7
CS(=O)(=O)c1cc(C([O])=O)[nH]n1	CS(=O)(=O)c1cc(C(=O)[O-])[nH]n1	104.7
CS(=O)(=O)C1=N[N]C(C(=O)O)=C1	CS(=O)(=O)c1cc(C(=O)O)[n-]n1	102.8
[CH2]S(=O)(=O)C(O)CC(F)(F)F	[CH2-]S(=O)(=O)C(O)CC(F)(F)F	65.9
CS(=O)(=O)[C](O)CC(F)(F)F	CS(=O)(=O)[C-](O)CC(F)(F)F	44.9
[C]#Cc1nc(F)co1	[C-]#Cc1nc(F)co1	87.5
[CH2]C(=O)C(=C=O)Cc1ccncc1	[CH2-]C(=O)C(=C=O)Cc1ccncc1	54.8

Adam Hills: Clown Heart
Note: This review is from 2015
Melbourne International Comedy Festival review by Steve Bennett
Adam Hills’s Clown Heart oozes confidence. A confidence in his ability to improvise a memorable happening, a confidence to inject some politics because he thinks it needs saying, and a confidence that comes from knowing he has an inspiring, sincere story to tell.
Where his crowd work once centred on a few prepared set-pieces – forming a boy-band for instance – he now goes where the circumstances guide him. Pouncing on three latecomers, he thinks they could recreate the Charlie’s Angels pose, but on discovering they are from the UK, the US and Australia has some fun with national stereotypes – and national anthems. His own off-key rendition of the Star-Spangled Banner may have been inspired by Roseanne Barr’s Superbowl appearance. He ad libs a couple of great jokes out of this playful nonsense – but more importantly it bonds the audience around the idea that we’re all witness to a unique stunt.
This preamble segues into an attack on the racists of the hypocritical Reclaim Australian movement, and the nonsense that there’s a ‘halal tax’ on the likes of Vegemite that funds terrorism. (This preposterous notion reached absurd levels this week when the idiots somehow got the idea that Jacob’s Creek would be paying for the halal accreditation to make it acceptable to devout Muslims. That’s Jacob’s Creek the wine-makers.)
Hills can’t do much better that the good-natured comebacks of the Vegemite social media account, but sharing their subtly pointed comments – and rightly berating the Herald-Sun’s disgraceful coverage of protests about the forced closure of indigenous communities – wins him copious applause. Hopefully his message is getting through to those who don’t already agree with it, too, given his celebrity is likely to attract a politically diverse audience.
He teases fellow liberals as well, with the suggestion that gay adoption is ‘not natural’ – a tongue-in-cheek comment that comes as he gets to the meat of his show, about the travails of bringing up two small children, the stresses that it puts on a relationship, and the difficulties in teaching the youngsters about life and, more uncomfortably, death.
While there’s a slight encroachment on ‘kids say the cutest things…’ territory, Hills’s skill is to peddle a paradoxically unsentimental sentimentality. There’s a strong emotional tow to his stand-up, strengthened by heartfelt sections about his ailing father. Yet Hills practises what he preaches about laughing in the face of adversity, culminating in an uplifting screen appearance of cancer patient Craig Coombs who has embraced that philosophy through the medium of getting his kit off.
The anecdotes that emphasise this ‘positive mental attitude’ message could teeter on the precipice of schmaltziness, but you’d have to be a special type of hard-hearted cynic to come away feeling he’d succumbed to this. With a positivity that could move mountains, his feelgood vibe is as inspirational as it is fun.
Review date: 15 Apr 2015
Reviewed by: Steve Bennett
Reviewed at:
Melbourne International Comedy Festival